JRS documentary to shed light on the real poverty of asylum seekers and migrants in Malta

A documentary by the Jesuit Refugee Service looks at the real causes of destitution of migrants and asylum seekers.

The Jesuit Refugee Service has urged the Maltese government not to shy away from the challenges of migration and integration, acknowledging the difficulties experienced in the past few years posed by the arrivals of asylum seekers.

The NGO has launched a documentary, 'Suspended Lives', centered around the lives of migrants in Malta and the result of a pilot study by the Advocacy Network for Destitute Forced Migrants (ANDES).

The study on migrant destitution looks at how the Maltese reception system affects the lives of asylum seekers and migrants in Malta, identifying the main categories of migrants facing hardship.

"The documentary was an awakening that showed the deep scars which asylum seekers carry all throughout their journey... It reveals their realities, hopes, fears and hardships that asylum seekers face everyday," Dr Roberta Buhagiar, ANDES coordinator, said.

Fr Joseph Cassar, JRS director, said that the conditions asylum seekers were living in and the fears of removal under Dublin II, were contributing to mental problems for asylum seekers.

"The study shows that the allowance given to persons who do not benefit from refugee status, who have medical conditions or who have a disability, is not sufficient. A number of persons with medical vulnerability are being requested to purchase their own medicines and to pay for certain medical services," Dr Buhagiar said.

The documentary will be publicly screened throughout 2011 until World Refugee Day on 20 June.

Alfred Galea
TS, I have a feeling you dropped out of school at an early stage, like kindergarten. Are you sure this "documentary" is made by the clergy?? The JRS is just another organisation sucking up euros, no more no less. They should concentrate on the souls of the people, like shepherds tending their sheep, not stick their nose where it doesn't belong. It ain't gonna buy them heaven.....they shopuld lead by example and open up their properties to the poor instead of making money off them. TAX FREE.
eleonoray86cws Ca?uana
@Joe South "I said illegal immigrants not illegal people" So, what are immigrants? Trees? @RJ If you notice well Louise favorite hate is not just towards Africans but the clergy. I am more than sure that since this documentary about Africans is made by members of the clergy, commenting on it must be the most enjoyable experience of her life.
@ Louise Vella - don't you have anything better to do in life than leaving obnoxious comments whenever a news item on immigrants or refugees is published? I mean, seriously: get a chill pill!
Benjamin Sant
And now we hear that the JFS - Jesuit Refugee Services are one of the beneficaries getting money from L-Istrina this year. http://www.timesofmalta.com/articles/view/20101217/local/istrina-beneficiaries I believe our donations should first go to help the many Maltese people, and their famillies, who need medical treatment abroad.
Alfred Galea
TS...I said illegal immigrants not illegal people.....there IS a difference you know.....yeah, my best friend is an African...I heard that before. As for Cassar SJ and Somalia, it would be even better for his CV, not only will he be able to convert them to christianity but he'll make them respect everybody's human rights. Mikey, when does telling it like it is became "hatred"?? Louise Vella, and unfortunately I do not know the lady, states facts and backs up her arguments with facts, you on the other hand just parrots what bleeding hearts are always saying, that anybody who does not want illegal immigrants to live off the taxpayers and does not want his/her country become another Malmo or Birmingham, is a xenophobe/racist. It's old shit Mikey, if looking after one's country makes one a racist then I am one.
Albert Zammit
Louise Vella does not have a right to comment the way she does about the Jesuits, for instance. But her hatred for them has no limits. Absolutely none at all. She is so crazy about past experiences that she is unable to differentiate between what is right and what is wrong. That is why it is amazing how she is still in education.
eleonoray86cws Ca?uana
@Joe South I never said Louise Vella should not have a right to comment. She has, and I have as much right to comment on her comments and the despicable personality she projects. How many illegal immigrants at my house - zero. I am a law abiding person and keep nothing illegal in my house. Unless of course you are referring to African people. Illegal people do not exist. Yes I have African friends who come at my house for a coffee and vice versa. Your comment on Cassar SJ being welcome in Somalia, only confirms your ignorance on the country. The Somali government (if you can call it government) hates people who speak up for human rights, be they religious or not. He DEFINITELY WOULD NOT be welcome.
Alfred Galea
Truth seeker???? She has as much right as you to comment on here. How many ILLEGAL IMMIGRANTS have you in your home?? How many ILLEGAL IMMIGRANTS have you helped out lately by giving them your hard earned money so they can go and booze it up and prey on white women in Paceville?? The documentary is gonna be the usual "whitey is responsible for all our problems" crap that comes out of bleeding hearts. Cassar SJ should do what Jesus told his apostles...to go out like sheep among the wolves....I'm sure he'd be welcome in Somalia.
eleonoray86cws Ca?uana
@Louise Vella How about watching the documentary and learn something? What a sick woman. Will the comments here have Part 1,2,3,4,5 like those on the ToM? Or do you leave the numbers out when you copy and paste?
Illegal immigrants have been a huge problem for Malta, one we did not ask for and did not deserve. On top of it we get JRS harassing the Maltese government, media and government with its constant studies, press releases and documentaries. These serve to feed foreign media and NGOs which try to give Malta a bad name. They are the ones who have been kicking Malta in the face while it was down. If JRS wants the reception suystem to improve, they should house illegal immigrants in their own premises, starting with mount St Joseph, the huge property they have outside Mosta, which they use for fee-paying retreats for Malta’s elite and other profit-making events. "The study shows that the allowance given … is not sufficient.” Are Maltese taxpayers expected to pay for ever higher allowances for illegal immigrants?
Michael Gauci
But from evidence before peoples eyes a different lifestyle is seen. Paceville is not short of migrants any night of the week. Some Migrants are better clothed and have better mobile phones than Maltese.Birzebbuga seafront is never without lager swilling migrants. This is another attempt to soften the hearts of the locals. Europe has too many migrants from the third world. Europeans have had enough and this will lead to major problems in the future. The JRS should help migrants I agree, help them return to their own countries.
JRS, stop pestering us about illegal immigrants because we are fed up with then and you. They should not have come here in the first place. We have our own poor and on the verge of poverty to look after. Just go do your missionary work in the illegal immigrants own countries and take the illegal immigrants back with you. As for more money just put your money where your big mouth is and pay them yourselves. As for reception we should have no reception facilities for illegal immigrants except facilities where they are kept locked up until they are repatriated.

# Task
Copy the lines below exactly.

# Data
Heats of reaction (computed, isolated molecules, 298.15 K, from a machine-learned potential, ±0.8 kcal/mol)

reaction	type	ΔH (kcal/mol)
C=Cc1cccnc1C(=O)OC + chlorine, ClCl ⇌ C=Cc1cccnc1C(=O)OCCl + hydrogen chloride, Cl	chlorination of a saturated carbon	-28.4
C=Cc1cccnc1C(=O)OC + nitric acid, O[N+](=O)[O-] ⇌ C=Cc1c([N+](=O)[O-])ccnc1C(=O)OC + water, O	nitration of the aromatic ring with nitric acid	-22.8

# Answer
Heats of reaction (computed, isolated molecules, 298.15 K, from a machine-learned potential, ±0.8 kcal/mol)

reaction	type	ΔH (kcal/mol)
C=Cc1cccnc1C(=O)OC + chlorine, ClCl ⇌ C=Cc1cccnc1C(=O)OCCl + hydrogen chloride, Cl	chlorination of a saturated carbon	-28.4
C=Cc1cccnc1C(=O)OC + nitric acid, O[N+](=O)[O-] ⇌ C=Cc1c([N+](=O)[O-])ccnc1C(=O)OC + water, O	nitration of the aromatic ring with nitric acid	-22.8